Stop Attacks on Iraq's cities - Events
pr | 03.11.2004 10:41 | London
The US has started - and is planning to widen - a campaign of assaults of Iraq's cities which may cause more civilian casulties than the invasion. An attack on Fallujha is imminent. Here are some events and contigency plans, in London and Manchester.
Please add any other events you know of to this post !
1. Action this comming sunday (7th of November 2004)
2. Events when 'the massive attack' starts
(London and Manchester)
3. Prepare for action : NVDA training
4. Leaflet
1. Action this comming sunday (7th of November 2004)
Emergency Action, 2PM, Sunday 7th of November
Parliament Square, London
Bring white flowers and come and protest in your own
Called by an ad hock collection of anti
war activists, old and new. Tel 07818651124
2. Events when 'the massvie attack' starts
The attacks are happening, and escalating daily, now. However,
it is expected that there will be a massive assault that will
stand out. When that happens (or the next day, depending on
London Events:
- Stop The War Vigil, 5pm-7pm, opposite Downing Street
Called for by Stop The War Coalition
- NVDA, meet at 7pm at the statue of Edith Cavell (opposite the
entrance of the National Portrait Gallery, north-east of
Trafalgar Square).Called by an ad hoc collection of activists.
Manchester event:
5-7pm, Picadilly Garden, City Center
3. Prepare for Action : NVDA training
Sunday 14th of November, London
Nonviolent Directl Action Training Workshop,
11am-4pm, 7a Rampart Street, E1
Equip Yourself with the skills you need to take part in
- and organise - civil disobedience and direct action.
Includes legal briefing. Workshop by Seeds For Change.
Contact : 0845 458 2564
4. Leaflet
Attached is (should be!) a leaflet covering all of the above, if you feel
like distributing a few.
1. Action this comming sunday (7th of November 2004)
~~~
# Relaxed crystal structures (computed, from a machine-learned potential, ±0.05 eV per atom)

### VH26C12O4
Space group P2_1 (No. 4), 86 atoms in the conventional cell
Cell: a = 9.057 Å, b = 10.586 Å, c = 9.447 Å, β = 118.59 °
V ×2 at 0.7380 0.8538 0.5013; neighbours 4 O at 1.60–1.76 Å
H ×2 at 0.9755 0.8773 0.9511; neighbours 1 C at 1.09 Å
H ×2 at 0.5369 0.8782 0.0564; neighbours 1 C at 1.09 Å
H ×2 at 0.9769 0.6402 0.9407; neighbours 1 C at 1.09 Å
H ×2 at 0.5433 0.6408 0.0624; neighbours 1 C at 1.09 Å
H ×2 at 0.2637 0.0498 0.5345; neighbours 1 C at 1.08 Å
H ×2 at 0.7881 0.5570 0.8218; neighbours 1 C at 1.09 Å
H ×2 at 0.4650 0.5573 0.1744; neighbours 1 C at 1.09 Å
H ×2 at 0.8227 0.6292 0.0048; neighbours 1 C at 1.09 Å
H ×2 at 0.3236 0.6333 0.9916; neighbours 1 C at 1.09 Å
H ×2 at 0.7847 0.9614 0.8422; neighbours 1 C at 1.09 Å
H ×2 at 0.4513 0.9623 0.1622; neighbours 1 C at 1.09 Å
H ×2 at 0.5137 0.8431 0.6757; neighbours 1 C at 1.09 Å
H ×2 at 0.3392 0.8441 0.3216; neighbours 1 C at 1.09 Å
H ×2 at 0.5162 0.6757 0.6651; neighbours 1 C at 1.09 Å
H ×2 at 0.3472 0.6766 0.3293; neighbours 1 C at 1.09 Å
H ×2 at 0.1068 0.1767 0.6603; neighbours 1 C at 1.09 Å
H ×2 at 0.9448 0.1777 0.3416; neighbours 1 C at 1.09 Å
H ×2 at 0.9208 0.1126 0.6501; neighbours 1 C at 1.09 Å
H ×2 at 0.7697 0.1098 0.3495; neighbours 1 C at 1.09 Å
H ×2 at 0.5416 0.7511 0.8429; neighbours 1 C at 1.09 Å
H ×2 at 0.2002 0.7548 0.1511; neighbours 1 C at 1.09 Å
H ×2 at 0.8227 0.8755 0.0175; neighbours 1 C at 1.09 Å
H ×2 at 0.3168 0.8784 0.9839; neighbours 1 C at 1.09 Å
H ×2 at 0.1154 0.0318 0.7581; neighbours 1 C at 1.09 Å
H ×2 at 0.8607 0.0321 0.2428; neighbours 1 C at 1.09 Å
H ×2 at 0.1698 0.8924 0.4462; neighbours 1 C at 1.08 Å
C ×2 at 0.1644 0.9809 0.5005; neighbours 2 H at 1.08 Å, 1 C at 1.49 Å
C ×2 at 0.0393 0.0895 0.6523; neighbours 3 H at 1.09 Å, 1 C at 1.52 Å
C ×2 at 0.8874 0.0892 0.3485; neighbours 3 H at 1.09 Å, 1 C at 1.53 Å
C ×2 at 0.5711 0.7572 0.7439; neighbours 3 H at 1.09 Å, 1 C at 1.52 Å
C ×2 at 0.3275 0.7587 0.2524; neighbours 3 H at 1.09 Å, 1 C at 1.52 Å
C ×2 at 0.8421 0.6388 0.9000; neighbours 3 H at 1.09 Å, 1 C at 1.52 Å
C ×2 at 0.4460 0.6402 0.0991; neighbours 3 H at 1.09 Å, 1 C at 1.52 Å
C ×2 at 0.0053 0.0161 0.5009; neighbours 1 O at 1.44 Å, 3 C at 1.49–1.53 Å
C ×2 at 0.8408 0.8757 0.9112; neighbours 3 H at 1.09 Å, 1 C at 1.52 Å
C ×2 at 0.4392 0.8771 0.0926; neighbours 3 H at 1.09 Å, 1 C at 1.52 Å
C ×2 at 0.7606 0.7594 0.8083; neighbours 1 O at 1.43 Å, 3 C at 1.52 Å
C ×2 at 0.4563 0.7599 0.1924; neighbours 1 O at 1.43 Å, 3 C at 1.52 Å
O ×2 at 0.7937 0.7616 0.6745; neighbours 1 C at 1.43 Å, 1 V at 1.76 Å
O ×2 at 0.6209 0.7594 0.3295; neighbours 1 C at 1.43 Å, 1 V at 1.76 Å
O ×2 at 0.9242 0.8993 0.5002; neighbours 1 C at 1.44 Å, 1 V at 1.76 Å
O ×2 at 0.6315 0.9743 0.5004; neighbours 1 V at 1.60 Å
Volume 397.7 Å³ per formula unit, formation energy -15.92 eV per formula unit

### YH2C4O9
Space group P2/c (No. 13), 32 atoms in the conventional cell
Cell: a = 7.904 Å, b = 6.130 Å, c = 11.763 Å, β = 129.10 °
Y ×2 at 0.5000 0.1238 0.2500; neighbours 9 O at 2.28–2.55 Å
H ×4 at 0.4616 0.5907 0.1705; neighbours 1 O at 0.97 Å
C ×4 at 0.5532 0.1115 0.0087; neighbours 2 O at 1.24–1.26 Å, 1 C at 1.55 Å
C ×4 at 0.9897 0.1236 0.9411; neighbours 2 O at 1.20 Å
O ×4 at 0.5854 0.2382 0.1028; neighbours 1 C at 1.24 Å, 1 Y at 2.33 Å
O ×4 at 0.1477 0.2376 0.0211; neighbours 1 C at 1.20 Å, 1 Y at 2.46 Å
O ×4 at 0.5991 0.1445 0.9251; neighbours 1 C at 1.26 Å, 1 Y at 2.35 Å
~~~
2. Events when 'the massive attack' starts
(London and Manchester)
3. Prepare for action : NVDA training
4. Leaflet
1. Action this comming sunday (7th of November 2004)
Emergency Action, 2PM, Sunday 7th of November
Parliament Square, London
Bring white flowers and come and protest in your own
Called by an ad hock collection of anti
war activists, old and new. Tel 07818651124

2. Events when 'the massvie attack' starts
The attacks are happening, and escalating daily, now. However,
it is expected that there will be a massive assault that will
stand out. When that happens (or the next day, depending on
London Events:
- Stop The War Vigil, 5pm-7pm, opposite Downing Street
Called for by Stop The War Coalition
- NVDA, meet at 7pm at the statue of Edith Cavell (opposite the
entrance of the National Portrait Gallery, north-east of
Trafalgar Square).Called by an ad hoc collection of activists.
Manchester event:
5-7pm, Picadilly Garden, City Center
3. Prepare for Action : NVDA training
Sunday 14th of November, London
Nonviolent Directl Action Training Workshop,
11am-4pm, 7a Rampart Street, E1
Equip Yourself with the skills you need to take part in
- and organise - civil disobedience and direct action.
Includes legal briefing. Workshop by Seeds For Change.
Contact : 0845 458 2564
4. Leaflet
Attached is (should be!) a leaflet covering all of the above, if you feel
like distributing a few.